Do really creative people always find a way to invent their own universe?
As a small child my other main plaything was my grandmother's box of
What follows is calculated results that someone left in the text.
____________
# Polymorphs of TmBrO (calculated, ±0.5 kcal/mol)

1) P4/nmm, 58.9 Å³ per formula unit, relative energy 0.0 kcal/mol
   Tm: 4 O at 2.20 Å, 5 Br at 3.12–3.85 Å
   Br: 5 Tm at 3.12–3.85 Å
   O: 4 Tm at 2.20 Å

2) Pmmn, 69.4 Å³ per formula unit, relative energy 3.4 kcal/mol
   Tm: 4 O at 2.20–2.27 Å, 2 Br at 2.77 Å
   Br: 2 Tm at 2.77 Å
   O: 4 Tm at 2.20–2.27 Å

* * *

# Polymorphs of TmCl3O12 (±7 meV/atom)

A) P6_3/m, 198.5 Å³ per formula unit, energy above the lowest 0 meV/atom; a = 9.075 Å, c = 5.565 Å
   Tm (0.667, 0.333, 0.250): 9 O at 2.32–2.44 Å
   Cl (0.708, 0.613, 0.750): 4 O at 1.40–1.45 Å
   O (0.808, 0.790, 0.750): 1 Cl at 1.40 Å
   O (0.472, 0.446, 0.250): 1 Cl at 1.44 Å, 1 Tm at 2.44 Å
   O (0.746, 0.543, 0.541): 1 Cl at 1.45 Å, 1 Tm at 2.32 Å

B) R3c, 226.5 Å³ per formula unit, energy above the lowest 8 meV/atom; a = 8.068 Å, c = 24.111 Å
   Tm (0.000, 0.000, 0.059): 9 O at 2.31–2.41 Å, 6 Cl at 3.00–3.62 Å
   Cl (0.024, 0.701, 0.167): 4 O at 1.40–1.46 Å, 2 Tm at 3.00–3.62 Å
   O (0.809, 0.239, 0.321): 1 Cl at 1.46 Å, 1 Tm at 2.39 Å
   O (0.085, 0.842, 0.123): 1 Cl at 1.45 Å, 1 Tm at 2.31 Å
   O (0.778, 0.175, 0.173): 1 Cl at 1.40 Å
   O (0.125, 0.799, 0.217): 1 Cl at 1.46 Å, 1 Tm at 2.41 Å

* * *

# Polymorphs of TmCoC (±0.5 kcal/mol)

a) P4/mmm, 43.7 Å³ per formula unit, relative energy 2.8 kcal/mol
   Tm: 4 C at 2.45 Å, 8 Co at 3.05 Å, 6 Tm at 3.47–3.63 Å
   Co: 2 C at 1.82 Å, 8 Tm at 3.05 Å
   C: 2 Co at 1.82 Å, 4 Tm at 2.45 Å
b) P4_2/mmc, 43.5 Å³ per formula unit, relative energy 0.0 kcal/mol
   Tm: 4 C at 2.46 Å, 8 Co at 3.05 Å, 6 Tm at 3.34–3.61 Å
   Co: 2 C at 1.81 Å, 8 Tm at 3.05 Å, 2 Co at 3.34 Å
   C: 2 Co at 1.81 Å, 4 Tm at 2.46 Å


# Relaxed crystal structures (computed, ±0.05 eV per atom)

### SrPSe3
Space group P2_1/c (No. 14), 20 atoms in the conventional cell
Cell: a = 6.964 Å, b = 7.760 Å, c = 11.810 Å, β = 124.45 °
Sr ×4 at 0.2858 0.1080 0.7491; neighbours 9 Se at 3.15–4.03 Å
P ×4 at 0.6222 0.1060 0.5636; neighbours 3 Se at 2.17–2.19 Å, 1 P at 2.23 Å
Se ×4 at 0.8676 0.5021 0.2662; neighbours 1 P at 2.17 Å, 3 Sr at 3.15–4.03 Å
Se ×4 at 0.7787 0.3005 0.9584; neighbours 1 P at 2.19 Å, 3 Sr at 3.24–3.32 Å
Se ×4 at 0.3905 0.1967 0.0540; neighbours 1 P at 2.18 Å, 3 Sr at 3.17–3.32 Å
Volume 131.6 Å³ per formula unit, formation energy -5.71 eV per formula unit

### Er2CuGe6
Space group Amm2 (No. 38), 18 atoms in the conventional cell
Cell: a = 4.040 Å, b = 3.967 Å, c = 21.036 Å
Er ×2 at 0.0000 0.5000 0.4956; neighbours 10 Ge at 2.93–3.09 Å, 6 Er at 3.97–4.04 Å
Er ×2 at 0.0000 0.0000 0.3308; neighbours 10 Ge at 3.05–3.35 Å, 4 Cu at 3.06 Å, 6 Er at 3.97–4.04 Å
Cu ×2 at 0.5000 0.5000 0.2757; neighbours 5 Ge at 2.29–2.39 Å, 4 Er at 3.06 Å
Ge ×2 at 0.0000 0.5000 0.2149; neighbours 2 Cu at 2.39 Å, 5 Ge at 2.46–2.83 Å, 2 Er at 3.14 Å
Ge ×2 at 0.0000 0.5000 0.0980; neighbours 5 Ge at 2.46–2.83 Å, 2 Er at 2.93 Å
Ge ×2 at 0.5000 0.0000 0.4580; neighbours 2 Ge at 2.51 Å, 6 Er at 2.94–3.35 Å
Ge ×2 at 0.5000 0.5000 0.3846; neighbours 1 Cu at 2.29 Å, 2 Ge at 2.51 Å, 6 Er at 3.05–3.09 Å
Ge ×2 at 0.5000 0.0000 0.0967; neighbours 5 Ge at 2.47–2.83 Å, 2 Er at 2.93 Å
Ge ×2 at 0.5000 0.0000 0.2140; neighbours 2 Cu at 2.37 Å, 5 Ge at 2.47–2.83 Å, 2 Er at 3.18 Å
Volume 168.6 Å³ per formula unit, formation energy -4.10 eV per formula unit

### RbNaTi2P2O10
Space group Pna2_1 (No. 33), 64 atoms in the conventional cell
Cell: a = 12.779 Å, b = 6.303 Å, c = 10.589 Å
Rb ×4 at 0.5953 0.1578 0.5779; neighbours 11 O at 2.79–3.74 Å
____________
The text goes on here.

So I'm curious now: what early signs of creativity were there in your lives?
Unrelated to the text above, a data listing:
/*
## Crystal structure (computed, ±5 kJ/mol per atom)

### InH9S2O12
Space group Pnma (No. 62), 96 atoms in the conventional cell
Cell: a = 9.817 Å, b = 18.128 Å, c = 5.536 Å
In ×4 at 0.5000 0.5000 0.5000
H ×4 at 0.0162 0.7500 0.0828
H ×8 at 0.5819 0.6005 0.1362
H ×8 at 0.5757 0.1081 0.8246
H ×8 at 0.1690 0.7049 0.0713
H ×8 at 0.8173 0.7071 0.0076
S ×8 at 0.7651 0.5917 0.7051
O ×8 at 0.9094 0.5706 0.7490
O ×8 at 0.6886 0.5220 0.6668
O ×8 at 0.7096 0.6317 0.9103
O ×8 at 0.5095 0.5951 0.2565
O ×4 at 0.8694 0.7500 0.0586
O ×4 at 0.1192 0.7500 0.1243
O ×8 at 0.7664 0.6359 0.4837
Volume 246.3 Å³ per formula unit, formation energy −3172 kJ/mol
*/
JAN: My mother insisted I start ballet and tap lessons at age 3 1/2. I distinctly remember taking all the glasses down from the cupboard and pretending they were dancers. I'd use the kitchen table as the stage, and spend hours choreographing them in different dances. When I was really hard up -- like at night in bed when I had no other toys or kitchen accessories available, I'd pretend my fingers were dancers. And choreograph them. It's amazing what kids will do to keep their growing brains occupied!
HANK: Okay, I'll confess. We used to have bug fights. Bug fights!
We'd find a bug, generally a little one. Then we'd lift up big rocks to see all the other kinds of bugs that were crawling around underneath it.
(I never touched a bug, actually, I made my sister do it. And we carried them on cardboard.)
Then we'd put the little bug in with the other bugs, and see if they'd fight.
Now, I admit. This was weird. And hardly as adorable as glass dancers or as clever as button people.
Kinda more along the lines of incipient serial killer, but happily it did not turn out that way.
However! Lesson learned! The bugs NEVER FOUGHT. The "invading" bug would always curl up in a little ball. The other bugs would sniff around (or whatever bugs do) and then get bored and crawl away.
Then the invading bug would hightail it out of there.
Passive resistance. Very win and survive by not engaging.
ROBERTA: I was a big fan of paper dolls too. And Barbies. I loved when the family went to my aunt and uncle's home because my cousin (an only child) had all the accoutrements--the Barbie Dream House, the convertible, the Ken doll, the Skipper, and tons and tons of outfits. My sister and I also collected simple little china figurines from the charm machines at the New Jersey boardwalk. They were about two inches high, with no clothes, and few features. We would write out slips of paper that had girl or boy on them and others with a number. And then we would draw slips to design families--the number of kids in the family and the order of sons and daughters. Then we poured through a baby name book and named each of them. An early (and simple-minded?) approach to creating characters?

HALLIE: Oh, is this bringing back memories. I was big into dolls. But mostly I loved to play out different roles, coercing my poor sister Amy to be the student to my teacher, my friend Linda to be slave to my queen. In retrospect, I wasn't so much creative as bossy. I was also friends with a very creative young man who wrote plays (at 8) and we'd act the out in his backyard. His mother was a screenwriter so we got a bit of help, and when we performed them one time I got to wear a real movie costume. With gold high-heels which, between the time that we rehearsed and performed, I outgrew.
RHYS: I was also very big into role playing too--with my poor great aunt. I was the good princess and she was the wicked queen, or the witch, or the poor woman gathering sticks. I got a big shock when I went to school and found you can't always be the princess in real life! This is probably the deep psychological reason behind my creating royal characters. We're still all role playing like crazy!
How about you? What did you play?
So many fun stories.
ReplyDeleteMy sister and I shared the requisite Barbie, Ken, Midge, Alan, and Skipper dolls, and put them in all sorts of situations from our imaginations. I was obsessed with fashion, so pestered my poor mother to death about getting a Barbie Fashion Show--a glorified bit of garishly colored cardboard--for Christmas. When it arrived I began having Barbie fashion shows daily, sometimes hourly, and began my interest in sewing and design right then.
My sister never got into it as much as I did, but two of my three daughters had equally, if not more creative playtimes with dolls. We're all creative in different ways.
Good grief, you were all such girly girls! Well, maybe not Hank and the bugs. But my friends and I spent our free time, at recess or outside school, re-enacting the westerns we saw on television (including Have Gun, Will Travel), with heroes and horses and, yes, guns. We always made the least popular girl the "wife" and told her to stay back in the cabin. That, as I recall it, was the only female role. Wonder what that says about us?
ReplyDeleteSheila, that reminded me! My favorite favorite favorite toy when I was about five was an Annie Oakley rifle and a red outfit with fringe. And I was seriously into caps. The kind you put in the gun, or banged with a rock to go blam.
ReplyDeleteYes, I LOVED caps! And I had a great Annie Oakley outfit. Fringe.
ReplyDeleteIn fact, I remember a big fight I had with my mother because I would NOT take that outfit off. I think I was--6.
When I was younger we lived in an old house with my mother's best friend and her seven kids. Three of the boys were close to my age and we spent a lot of time playing Robin Hood in the woods and fields beyond the house. We also went treasure hunting--walking the ditches on both side of the road looking for pop bottles. Each bottle was worth a few cents at the store and with enough we could buy a popsicle to share. Of course, the store was off limits which didn't stop us from sneaking down there. And that's how I briefly became a delinquent. The youngest boy ratted us out. In retaliation I hit him with a hammer. The fact that it barely left a mark didn't carry any weight with either my mother or his.
ReplyDeleteWhatever happened to caps? They were great fun, although my mother hated how messy they made our front walk.
ReplyDeleteLots of memories flooding in. We camped in the Sierras (Sequoia) every summer for two weeks. We'd make little tin foil coins and elaborate treasure maps and hide the coins and make - wait, who followed it? My little brother, probably - make Davey find the treasure.
ReplyDeleteAt home the summers were very hot (LA suburb) and seemed endless in a great way. We made an "office" in my sister's closet and had it all set up with paper and pencils and stuff. Outside one summer my brother and I hammered and sawed an enormous ship out of junk wood. Pirate flag on top, wooden boxes for the cockpit and the whatever-you-call-a-ship's-basement, an old sheet for a sail. Could never understand why my parents wouldn't tie it on top of the station wagon and drive it (more than an hour) to the beach so we could put it in the Pacific!
I grew up in a big old house with an orchard. Because there were no kids around I had to amuse myself a lot. I built a trapeze in a big tree and played Patsy of the Circus. I must have had no fear on that trapeze, when I think back to the things I did... but I never fell off.
ReplyDeleteWhen we visited my boy cousin I was always the captured female, tied to a tree somewhere. Didn't like that game so much.
Never played with bugs, Hank.
Oh, this brings back so many memories! I adored my paper dolls even more than my regular dolls because the paper dolls were adult or teen women (this was pre-Barbie). Now that I think of it, I was never the nurturing-my-babydoll type.
ReplyDeleteI built cities on my bedroom floor using construction paper, scissors, and glue. Buildings, houses and streets with toy cars and paper people. And I was a climber. I'd jump off anything to fly like Superman (and still have a few scars to prove it.)
Sheila, Hallie, and Hank - I was a cowgirl too! OMG, my favorite, favorite outfit was my black Dale Evans fringed skirt and vest with hat and holster to match. Many showdowns in the back yard. Yes - 5 or 6. Rode a broom horse.
Thanks for the great post - this revved my imagination for the day.
Sheila, would not have pegged you as a cowboy...
ReplyDeleteEdith, you reminded me of my sister and my most famous family game moment. We were camping somewhere that had a lot of campsites and a big map so you could find your way around. we took our younger siblings blindfolded to the far side and left them there with the mother was mad, mad, mad....